lmao good job, Donald
The piece is interrupted here by calculated results:
'''
## Crystal structures (computed, from a machine-learned potential, ±0.05 eV per atom)

### RbC10
Space group Im-3 (No. 204), 132 atoms in the conventional cell
Cell: a = 11.435 Å
Rb ×12 at 0.0000 0.2805 0.5000; neighbours 22 C at 3.21–3.54 Å, 5 Rb at 4.07–5.02 Å
C ×24 at 0.0623 0.3050 0.0000; neighbours 3 C at 1.42–1.44 Å, 3 Rb at 3.35–3.43 Å
C ×48 at 0.1252 0.2656 0.8980; neighbours 3 C at 1.42–1.44 Å, 2 Rb at 3.32–3.42 Å
C ×48 at 0.5629 0.7266 0.2979; neighbours 3 C at 1.42–1.44 Å, 2 Rb at 3.21–3.54 Å
Volume 124.6 Å³ per formula unit, formation energy 2.43 eV per formula unit

---

### RbC8
Space group Fddd (No. 70), 72 atoms in the conventional cell, origin choice 2
Cell: a = 4.946 Å, b = 8.569 Å, c = 22.315 Å
Rb ×8 at 0.3750 0.3750 0.8750; neighbours 12 C at 3.13–3.16 Å, 6 Rb at 4.95 Å
C ×32 at 0.3750 0.5417 0.0000; neighbours 3 C at 1.43 Å, 2 Rb at 3.13 Å
C ×32 at 0.3752 0.7083 0.9988; neighbours 3 C at 1.43 Å, 1 Rb at 3.16 Å
Volume 118.2 Å³ per formula unit, formation energy -0.43 eV per formula unit

---

### ReC2
Space group P6_3/mmc (No. 194), 6 atoms in the conventional cell
Cell: a = 2.855 Å, c = 8.066 Å
Re ×2 at 0.3333 0.6667 0.7500; neighbours 6 C at 2.12 Å, 6 Re at 2.86 Å
C ×4 at 0.0000 0.0000 0.9146; neighbours 1 C at 1.38 Å, 3 Re at 2.12 Å
Volume 28.5 Å³ per formula unit, formation energy 1.43 eV per formula unit

---

### ReC2
Space group P4/mmm (No. 123), 3 atoms in the conventional cell
Cell: a = 2.668 Å, c = 3.813 Å
Re ×1 at 0.5000 0.5000 0.5000; neighbours 8 C at 2.24 Å, 8 Re at 2.67–3.77 Å
C ×2 at 0.0000 0.0000 0.8147; neighbours 1 C at 1.41 Å, 4 Re at 2.24 Å
Volume 27.1 Å³ per formula unit, formation energy 2.70 eV per formula unit

---

### ReC2
Space group I4/mmm (No. 139), 6 atoms in the conventional cell
Cell: a = 2.774 Å, c = 6.627 Å
Re ×2 at 0.5000 0.5000 0.5000; neighbours 10 C at 2.23 Å, 4 Re at 2.77 Å
C ×4 at 0.0000 0.0000 0.6637; neighbours 5 Re at 2.23 Å
Volume 25.5 Å³ per formula unit, formation energy 4.56 eV per formula unit

---

### ReC
Space group Pm-3m (No. 221), 2 atoms in the conventional cell
Cell: a = 2.678 Å
Re ×1 at 0.0000 0.0000 0.0000; neighbours 8 C at 2.32 Å, 6 Re at 2.68 Å
C ×1 at 0.5000 0.5000 0.5000; neighbours 8 Re at 2.32 Å
Volume 19.2 Å³ per formula unit, formation energy 2.17 eV per formula unit


## Crystal structures (computed, ±0.05 eV/atom)

### ZrPdAl
Space group Amm2 (No. 38), 24 atoms in the conventional cell
Cell: a = 8.383 Å, b = 5.328 Å, c = 9.076 Å
Zr ×4 at 0.3015 0.0000 0.6683; neighbours 5 Pd at 2.93–3.14 Å, 7 Al at 3.07–3.16 Å, 4 Zr at 3.19–3.33 Å
Zr ×4 at 0.1812 0.0000 0.3354; neighbours 7 Pd at 3.03–3.09 Å, 4 Zr at 3.04–3.23 Å, 5 Al at 3.04–3.12 Å
Al ×4 at 0.2458 0.0000 0.0042; neighbours 4 Pd at 2.57 Å, 2 Al at 2.68 Å, 6 Zr at 3.06–3.12 Å
Al ×4 at 0.5000 0.7581 0.4090; neighbours 2 Pd at 2.56–2.70 Å, 4 Al at 2.58–2.75 Å, 6 Zr at 3.04–3.16 Å
Pd ×2 at 0.5000 0.0000 0.1648; neighbours 6 Al at 2.56–2.70 Å, 6 Zr at 3.09–3.14 Å
Pd ×4 at 0.0000 0.2468 0.5847; neighbours 2 Al at 2.57 Å, 4 Pd at 2.61–2.70 Å, 6 Zr at 2.95–3.05 Å
Pd ×2 at 0.0000 0.0000 0.8325; neighbours 2 Al at 2.58 Å, 4 Pd at 2.61–2.66 Å, 6 Zr at 2.93–3.07 Å
Volume 50.7 Å³ per formula unit, formation energy -0.725 eV/atom

---

### PmAl3
Space group P6_3/mmc (No. 194), 8 atoms in the conventional cell
Cell: a = 6.383 Å, c = 4.591 Å
Pm ×2 at 0.3333 0.6667 0.7500; neighbours 12 Al at 3.10–3.20 Å, 8 Pm at 4.34–4.59 Å
Al ×6 at 0.1442 0.2884 0.2500; neighbours 6 Al at 2.76–2.79 Å, 4 Pm at 3.10–3.20 Å
'''
...I really wanna say combo breaker.
lmao good job, Donald
people on my facebook going absolutely insane that "TRUMP SLAUGHTERED HER. THIS WAS THE WIN HE NEEDED"
Yeah, but he's their asshole.How could anyone be in doubt that Trump is a tremendous asshole?
people on my facebook going absolutely insane that "TRUMP SLAUGHTERED HER. THIS WAS THE WIN HE NEEDED"
1984 said:And if all others accepted the lie which the Party imposed if all records told the same tale then the lie passed into history and became truth. "Who controls the past," ran the Party slogan, "controls the future: who controls the present controls the past." And yet the past, though of its nature alterable, never had been altered. Whatever was true now was true from everlasting to everlasting. It was quite simple. All that was needed was an unending series of victories over your own memory. "Reality control," they called it: in Newspeak, "doublethink."
The One and Done;220811901 said:If that piece of shit equates inner city with black and latino one more time.
people on my facebook going absolutely insane that "TRUMP SLAUGHTERED HER. THIS WAS THE WIN HE NEEDED"
How is he still winning ~40%?[Todd] Akin's Congressional career ended after he lost a bid to unseat Democratic U.S. Senator Claire McCaskill in the 2012 election. Akin, who had won the Republican primary in a crowded field, led McCaskill in pre-election polls until he said that women who are victims of what he called "legitimate rape" rarely get pregnant. Akin eventually apologized for the remark but rebuffed calls to withdraw from the election. He lost to McCaskill by 54.7 percent to 39.2 percent
It drives me up the wall (that Mexico will pay for). Like clockwork, if he says inner city, Black and Latino is coming out his mouth next.
Not all minorities live in inner cities. Not all minorities are uneducated and scared about being shot by their own people. Some have *gasp* the same concerns as everyone else. Healthcare, student loans, taxes. Trump has never once spoken to minorities on that level that I've seen. Its always some Inner City Chicago horror story to scare people.
No ad Hillary's run has been as damaging to Trump as the nuclear implosion Trump has brought upon himself these past two debates.
Second debate, he flatly denies groping any women and swiftly invites scores of women to call him out on his bullshit, a shovel with which he continues to entomb himself every time he opens his mouth on the topic.
Now, he nullifies all the Republican red meat he threw out in the first part of the debate by refusing to concede should he lose, thus forcing the party to once again spend the entire week post-debate answering for Trump rather than, you know, campaigning for themselves.
-- numbers from a calculation --
+++
Crystal structures (computed, from a machine-learned potential, ±0.03 eV/atom)

Mg2IrWO6
Space group P2_1/c (No. 14), 20 atoms in the conventional cell
Cell: a = 5.160 Å, b = 5.299 Å, c = 9.091 Å, β = 124.23 °
Mg ×4 at 0.7676 0.9603 0.2607; neighbours 6 O at 2.02–2.56 Å
Ir ×2 at 0.0000 0.5000 0.5000; neighbours 6 O at 2.03–2.08 Å
W ×2 at 0.5000 0.5000 0.0000; neighbours 6 O at 1.91–2.01 Å
O ×4 at 0.1295 0.4067 0.7555; neighbours 1 W at 2.01 Å, 2 Mg at 2.02–2.04 Å, 1 Ir at 2.08 Å
O ×4 at 0.4133 0.1865 0.0817; neighbours 1 W at 1.97 Å, 2 Mg at 2.02–2.56 Å, 1 Ir at 2.07 Å
O ×4 at 0.7660 0.1694 0.4478; neighbours 1 W at 1.91 Å, 1 Ir at 2.03 Å, 2 Mg at 2.03–2.47 Å
Volume 102.8 Å³ per formula unit, formation energy -2.075 eV/atom

KSe
Space group P-62m (No. 189), 12 atoms in the conventional cell
Cell: a = 8.815 Å, c = 5.988 Å
K ×3 at 0.6486 0.0000 0.5000; neighbours 6 Se at 3.32–3.37 Å
K ×3 at 0.3143 0.0000 0.0000; neighbours 6 Se at 3.26–3.30 Å
Se ×2 at 0.0000 0.0000 0.7005; neighbours 1 Se at 2.40 Å, 6 K at 3.30–3.32 Å
Se ×4 at 0.3333 0.6667 0.7982; neighbours 1 Se at 2.42 Å, 6 K at 3.26–3.37 Å
Volume 67.2 Å³ per formula unit, formation energy -1.119 eV/atom

* * *

## Crystal structures (calculated, ±0.03 eV/atom)

Li4Ti7O16
Space group Pnnm (No. 58), 54 atoms in the conventional cell
Cell: a = 8.317 Å, b = 11.543 Å, c = 5.920 Å
Li ×4 at 0.8905 0.8715 0.5000; neighbours 4 O at 1.98 Å
Li ×4 at 0.3736 0.1314 0.0000; neighbours 4 O at 1.93–1.95 Å
Ti ×8 at 0.2655 0.8842 0.2601; neighbours 6 O at 1.84–2.10 Å, 1 Ti at 2.84 Å
Ti ×2 at 0.0000 0.0000 0.0000; neighbours 6 O at 1.93–2.00 Å
Ti ×4 at 0.9818 0.2608 0.0000; neighbours 6 O at 1.87–2.09 Å
O ×4 at 0.2418 0.9864 0.5000; neighbours 2 Ti at 1.86 Å, 1 Li at 1.98 Å
O ×8 at 0.0175 0.8759 0.7817; neighbours 3 Ti at 1.93–2.08 Å, 1 Li at 1.98 Å
O ×4 at 0.2399 0.9922 0.0000; neighbours 1 Li at 1.95 Å, 3 Ti at 1.99 Å
O ×4 at 0.7593 0.2386 0.0000; neighbours 3 Ti at 1.87–2.10 Å, 1 Li at 1.98 Å
O ×8 at 0.5151 0.1363 0.2579; neighbours 2 Ti at 1.84–1.88 Å, 1 Li at 1.93 Å
O ×4 at 0.7332 0.2333 0.5000; neighbours 1 Li at 1.95 Å, 3 Ti at 1.96–2.09 Å
Volume 284.2 Å³ per formula unit, formation energy -3.092 eV/atom

---

Li4Ti9O20
Space group I4_1/a (No. 88), 132 atoms in the conventional cell, origin choice 2
Cell: a = 13.063 Å, c = 8.408 Å
Li ×16 at 0.3730 0.5467 0.7023; neighbours 5 O at 1.90–2.44 Å
Ti ×16 at 0.4346 0.3484 0.7332; neighbours 6 O at 1.83–2.12 Å
Ti ×4 at 0.0000 0.7500 0.8750; neighbours 4 O at 1.81 Å
Ti ×16 at 0.6968 0.6102 0.9800; neighbours 6 O at 1.82–2.28 Å
O ×16 at 0.1907 0.5804 0.7341; neighbours 2 Ti at 1.84–1.89 Å, 2 Li at 1.92–2.44 Å
O ×16 at 0.5033 0.4743 0.7228; neighbours 2 Ti at 1.82–1.88 Å, 1 Li at 1.95 Å
O ×16 at 0.8082 0.9025 0.2734; neighbours 3 Ti at 1.83–2.28 Å, 1 Li at 2.15 Å
O ×16 at 0.4291 0.3301 0.5122; neighbours 2 Ti at 1.81–1.87 Å, 1 Li at 1.90 Å
O ×16 at 0.0884 0.8036 0.2696; neighbours 4 Ti at 2.02–2.12 Å
Volume 358.7 Å³ per formula unit, formation energy -3.091 eV/atom


## Crystal structures (±0.7 kcal/mol per atom)

LiTi2O4
Space group Imma (No. 74), 28 atoms in the conventional cell
Cell: a = 5.850 Å, b = 5.933 Å, c = 8.371 Å
Li ×4 at 0.7500 0.2500 0.7500; neighbours 6 O at 2.15–2.19 Å
Ti ×4 at 0.0000 0.0000 0.0000; neighbours 6 O at 1.96 Å
Ti ×4 at 0.2500 0.2500 0.2500; neighbours 6 O at 2.01–2.03 Å
O ×8 at 0.5000 0.9860 0.7337; neighbours 3 Ti at 1.96–2.03 Å, 2 Li at 2.15 Å
O ×8 at 0.2216 0.7500 0.9889; neighbours 3 Ti at 1.97–2.01 Å, 1 Li at 2.19 Å
+++
A mess. A beautiful, glorious, karmically more satisfying than I could've imagined in my wildest dreams mess.
Somebody should put Hillary"s head on stone cold
lmao good job, Donald
I don't get the fuss about hombre though?
## Relaxed crystal structures (calculated, from a machine-learned potential, ±0.07 eV/atom)

UH5Se2O10
Space group Pnma (No. 62), 72 atoms in the conventional cell
Cell: a = 9.911 Å, b = 11.741 Å, c = 8.198 Å
U ×4 at 0.2260 0.7500 0.5802
H ×4 at 0.5715 0.7500 0.2361
H ×4 at 0.2902 0.7500 0.1972
H ×4 at 0.0198 0.7500 0.3303
H ×8 at 0.4955 0.0417 0.6680
Se ×8 at 0.1994 0.9728 0.8947
O ×4 at 0.0558 0.7500 0.6409
O ×8 at 0.3665 0.4178 0.5551
O ×8 at 0.4227 0.9782 0.2670
O ×8 at 0.2822 0.8818 0.7839
O ×4 at 0.3972 0.7500 0.5225
O ×8 at 0.1988 0.9217 0.4345
Volume 238.5 Å³ per formula unit, formation energy -1.074 eV/atom

ZnUH5Se2O10
Space group P2_1/c (No. 14), 76 atoms in the conventional cell
Cell: a = 8.694 Å, b = 11.765 Å, c = 10.255 Å, β = 106.91 °
U ×4 at 0.5868 0.4859 0.2861
Zn ×4 at 0.8896 0.1214 0.6059
H ×4 at 0.0171 0.5229 0.4833
H ×4 at 0.5772 0.1594 0.4971
H ×4 at 0.8990 0.7954 0.5952
H ×4 at 0.7989 0.4722 0.1663
H ×4 at 0.5946 0.2192 0.4820
Se ×4 at 0.7737 0.1904 0.2758
Se ×4 at 0.7484 0.7885 0.2139
O ×4 at 0.7142 0.6634 0.2634
O ×4 at 0.6176 0.1127 0.2036
O ×4 at 0.4725 0.4599 0.1165
O ×4 at 0.1238 0.7148 0.3317
O ×4 at 0.8674 0.8638 0.3332
O ×4 at 0.1025 0.6294 0.0898
O ×4 at 0.5863 0.8590 0.1440
O ×4 at 0.8273 0.7709 0.0812
O ×4 at 0.7163 0.3105 0.3253
O ×4 at 0.6844 0.5067 0.4593
Volume 250.9 Å³ per formula unit, formation energy -1.147 eV/atom

V2H10Se2O13
Space group C2/c (No. 15), 108 atoms in the conventional cell
Cell: a = 18.571 Å, b = 6.262 Å, c = 10.522 Å, β = 115.85 °
V ×8 at 0.6374 0.3023 0.6042
H ×8 at 0.5164 0.1691 0.3793
H ×8 at 0.9730 0.8120 0.4489
H ×8 at 0.6343 0.4736 0.3509
H ×8 at 0.6886 0.2729 0.3792
H ×8 at 0.5450 0.1006 0.7652
Se ×8 at 0.7998 0.2904 0.8884
O ×8 at 0.8556 0.5086 0.9549
O ×8 at 0.7565 0.3394 0.7104
O ×8 at 0.8751 0.1201 0.9059
O ×8 at 0.5242 0.2891 0.4447
O ×8 at 0.6179 0.2675 0.7381
O ×8 at 0.6657 0.3722 0.4234
O ×4 at 0.5000 0.0078 0.7500
Volume 275.3 Å³ per formula unit, formation energy -1.385 eV/atom

YH5Se2O8
Space group P2_12_12_1 (No. 19), 64 atoms in the conventional cell
Cell: a = 6.551 Å, b = 6.883 Å, c = 16.068 Å
Y ×4 at 0.1248 0.3872 0.2835
H ×4 at 0.1857 0.4154 0.5846
H ×4 at 0.0502 0.2388 0.6026
H ×4 at 0.8894 0.7410 0.0401
H ×4 at 0.0286 0.0769 0.3992
H ×4 at 0.8068 0.8306 0.5458
Se ×4 at 0.8666 0.6817 0.4217
Se ×4 at 0.6544 0.3824 0.2272
O ×4 at 0.0310 0.6081 0.7992
O ×4 at 0.4009 0.4057 0.9000
O ×4 at 0.8138 0.5640 0.2591
O ×4 at 0.6443 0.1161 0.8623
O ×4 at 0.0664 0.2934 0.9842
O ×4 at 0.8098 0.2062 0.2649
O ×4 at 0.3869 0.8071 0.9022
O ×4 at 0.4040 0.6774 0.0579
Volume 181.1 Å³ per formula unit, formation energy -1.560 eV/atom

ZnH6Se2O8
Space group P2_1/c (No. 14), 34 atoms in the conventional cell
Cell: a = 7.098 Å, b = 6.877 Å, c = 8.366 Å, β = 119.26 °
Zn ×2 at 0.5000 0.5000 0.0000
H ×4 at 0.2930 0.3350 0.4149
H ×4 at 0.0040 0.5251 0.2382
H ×4 at 0.6165 0.7849 0.8782
Se ×4 at 0.8257 0.2710 0.8784
O ×4 at 0.2171 0.9228 0.2550
O ×4 at 0.3037 0.2303 0.4971
O ×4 at 0.1536 0.5440 0.2615
O ×4 at 0.5790 0.3309 0.8372
Volume 178.1 Å³ per formula unit, formation energy -1.135 eV/atom

ZnH12SeO10
Space group P4_12_12 (No. 92), 96 atoms in the conventional cell
Cell: a = 6.907 Å, c = 18.405 Å
Zn ×4 at 0.2186 0.2186 0.0000
H ×8 at 0.7162 0.0090 0.3852
H ×8 at 0.5234 0.9962 0.4332
H ×8 at 0.6216 0.4653 0.4367
H ×8 at 0.0905 0.8594 0.0404
H ×8 at 0.8447 0.4269 0.4523
H ×8 at 0.0737 0.7448 0.4044
Se ×4 at 0.7137 0.7137 0.0000
O ×8 at 0.3256 0.0522 0.4956
They said it on TV in the 1950s
people on my facebook going absolutely insane that "TRUMP SLAUGHTERED HER. THIS WAS THE WIN HE NEEDED"
Lol why did Donna agree to this interview. Megyn Kelly is killing her
It's just that it sounded ridiculous.
Only dishonest troll garbage spewers ever said that for real.That first 30 minutes makes the "Trump is secretly an awesome liberal" look kind of stupid. Says he loves the NRA no matter what, says his justices will overturn roe v. wade, and that we gotta cut those wealthy taxes.
Hannity's focus group gave Trump the slight victory. I can't help but notice something...consistent about said group.
Oh CNN fact checking. I love this part.
Hannity's focus group gave Trump the slight victory. I can't help but notice something...consistent about said group.
Didnt get a chance to watch it, who did better? Who won?
Clinton smashed Trump.Didnt get a chance to watch it, who did better? Who won?
Hannity's focus group gave Trump the slight victory. I can't help but notice something...consistent about said group.
Didnt get a chance to watch it, who did better? Who won?
Lol third response under that for me was from friend of Giant Bomb John Drake
confirming that Trump is a scumbag who doesn't pay his employees